What is an Unfair Competition Claim?

unfair competition claim

Are you involved in an unfair competition claim, or have you been wronged and want to file a claim? If so, you may be trying to figure out what this means to you and what you can do about it. What is Unfair Competition? From a legal perspective, unfair competition is a type of tort. A tort […]


child custody

One of the most important aspects of a divorce is figuring out who gets primary child custody. Sometimes it goes smoother than others, meaning the parents are able to create a co-parenting plan together. Other times, parents wind up going to court to involve a third-party in deciding the best course of action. We are […]

What is Real Estate Law?

real estate law

Real estate law is a service our firm currently offers. But what is real estate law? While you may be familiar with some aspects of it, there are others you may not be aware of. Here are a few things that fall under the realm of property law. Real Estate Lawyers Help Homeowners Buy Homes […]

Who Gets the House in a Divorce?


Occasionally, clients ask us who will get the house in a divorce. The short answer (that our clients don’t like to hear) is that it depends. Is the House Marital Property or Separate Property? Property that was purchased by one of the spouses while they were married is called Marital Property. It doesn’t matter if […]

What is Construction Law?


Construction law is one of our specialties here at Von Esch Law Group. Here is a high level view of some of the services we offer in that area. What is a Mechanics Lien? While the term “mechanics lien” may sound like something more related to a car shop, it actually refers to a legal […]

Who Gets Custody in a Divorce?


Wondering who gets the kids in a divorce and how it is determined? As you might imagine, a lot plays into it. First, let’s talk about the different types of custody. Joint Physical Custody, Sole Physical Custody and Legal Custody These are the three main types of custody that come out of a divorce settlement. […]

What is a Real Estate Lien?


Need to know more about a real estate lien? Here is a high level view on what they are, why they exist and how they work. What is a Property Lien? The short answer is sometimes the best. A property lien is a legal claim on property that allows the lien holder to get access […]

What is Defamation of Character?

(simulation data from elsewhere)
+++
Conformers, calculated (isolated molecules, atoms numbered as in the SMILES, hydrogens last, ±0.4 kJ/mol)

ON[C@H]1C[C@@H](SCNCc2ccccc2)CCS1

conformer,shape,ΔE (kJ/mol)
1,H19-O1-N2-C3 115°; O1-N2-C3-C4 160°; C4-C5-S6-C7 41°; C5-S6-C7-N8 58°; S6-C7-N8-C9 -175°; N2 on C3 equatorial; S6 on C5 equatorial,0.00
2,H19-O1-N2-C3 -124°; O1-N2-C3-C4 179°; C4-C5-S6-C7 -176°; C5-S6-C7-N8 -106°; S6-C7-N8-C9 161°; N2 on C3 equatorial; S6 on C5 equatorial,0.43
3,H19-O1-N2-C3 -116°; O1-N2-C3-C4 -48°; C4-C5-S6-C7 -145°; C5-S6-C7-N8 -62°; S6-C7-N8-C9 -70°; N2 on C3 equatorial; S6 on C5 equatorial,3.17
4,H19-O1-N2-C3 -48°; O1-N2-C3-C4 -64°; C4-C5-S6-C7 -164°; C5-S6-C7-N8 63°; S6-C7-N8-C9 -171°,6.04
5,H19-O1-N2-C3 124°; O1-N2-C3-C4 59°; C4-C5-S6-C7 -161°; C5-S6-C7-N8 61°; S6-C7-N8-C9 70°,7.82

C=CCNc1nncc(C(=O)O)n1

conformer,shape,ΔE (kJ/mol)
1,C1-C2-C3-N4 3°; C2-C3-N4-C5 -83°; C3-N4-C5-N6 -13°; C8-C9-C10-O11 -1°; C9-C10-O12-H21 0°; hydrogen bond O12-H···N13 2.03 Å,0.00
2,C1-C2-C3-N4 -119°; C2-C3-N4-C5 -79°; C3-N4-C5-N6 -10°; C8-C9-C10-O11 -1°; C9-C10-O12-H21 0°; hydrogen bond O12-H···N13 2.02 Å,0.08
3,C1-C2-C3-N4 -126°; C2-C3-N4-C5 74°; C3-N4-C5-N6 -178°; C8-C9-C10-O11 -4°; C9-C10-O12-H21 0°; hydrogen bond O12-H···N13 2.00 Å,0.32
4,C1-C2-C3-N4 112°; C2-C3-N4-C5 -76°; C3-N4-C5-N6 -13°; C8-C9-C10-O11 0°; C9-C10-O12-H21 0°; hydrogen bond O12-H···N13 2.03 Å,1.76
5,C1-C2-C3-N4 -12°; C2-C3-N4-C5 163°; C3-N4-C5-N6 -10°; C8-C9-C10-O11 0°; C9-C10-O12-H21 0°; hydrogen bond O12-H···N13 2.03 Å,2.58

C/N=C(/COC)Cc1ccccc1

conformer,shape,ΔE (kJ/mol)
1,N2-C3-C4-O5 -136°; C3-C4-O5-C6 69°; N2-C3-C7-C8 -104°; C3-C7-C8-C9 85°,0.00
2,N2-C3-C4-O5 -137°; C3-C4-O5-C6 -173°; N2-C3-C7-C8 -119°; C3-C7-C8-C9 -106°,0.42
3,N2-C3-C4-O5 134°; C3-C4-O5-C6 171°; N2-C3-C7-C8 121°; C3-C7-C8-C9 107°,0.43
4,N2-C3-C4-O5 -137°; C3-C4-O5-C6 -179°; N2-C3-C7-C8 -112°; C3-C7-C8-C9 -130°,1.48
5,N2-C3-C4-O5 -128°; C3-C4-O5-C6 -179°; N2-C3-C7-C8 65°; C3-C7-C8-C9 50°,1.62

C/N=C(\COC)Cc1ccccc1

conformer,shape,ΔE (kJ/mol)
1,N2-C3-C4-O5 -156°; C3-C4-O5-C6 -171°; N2-C3-C7-C8 -110°; C3-C7-C8-C9 -111°,0.00
2,N2-C3-C4-O5 48°; C3-C4-O5-C6 64°; N2-C3-C7-C8 -107°; C3-C7-C8-C9 -108°,0.61
3,N2-C3-C4-O5 -140°; C3-C4-O5-C6 71°; N2-C3-C7-C8 -112°; C3-C7-C8-C9 -102°,1.79
4,N2-C3-C4-O5 140°; C3-C4-O5-C6 -79°; N2-C3-C7-C8 -91°; C3-C7-C8-C9 -116°,3.56
5,N2-C3-C4-O5 -65°; C3-C4-O5-C6 179°; N2-C3-C7-C8 -118°; C3-C7-C8-C9 -115°,4.37

O/N=C/c1ncnc(/N=C(\Cl)c2nnsn2)n1

conformer,shape,ΔE (kJ/mol)
1,H18-O1-N2-C3 -180°; N2-C3-C4-N5 180°; N7-C8-N9-C10 -94°; N9-C10-C12-N13 -1°,0.00
2,H18-O1-N2-C3 -180°; N2-C3-C4-N5 2°; N7-C8-N9-C10 -90°; N9-C10-C12-N13 1°,0.13
3,H18-O1-N2-C3 180°; N2-C3-C4-N5 -1°; N7-C8-N9-C10 93°; N9-C10-C12-N13 179°,1.05

O/N=C\c1ncnc(/N=C(/Cl)c2nnsn2)n1

conformer,shape,ΔE (kJ/mol)
1,H18-O1-N2-C3 0°; N2-C3-C4-N5 -1°; N7-C8-N9-C10 106°; N9-C10-C12-N13 -13°; hydrogen bond O1-H···N5 1.76 Å,0.00
2,H18-O1-N2-C3 0°; N2-C3-C4-N5 0°; N7-C8-N9-C10 92°; N9-C10-C12-N13 1°; hydrogen bond O1-H···N5 1.76 Å,0.33
3,H18-O1-N2-C3 0°; N2-C3-C4-N5 -179°; N7-C8-N9-C10 78°; N9-C10-C12-N13 15°; hydrogen bond O1-H···N17 1.77 Å,1.00
4,H18-O1-N2-C3 1°; N2-C3-C4-N5 178°; N7-C8-N9-C10 -98°; N9-C10-C12-N13 4°; hydrogen bond O1-H···N17 1.77 Å,1.56
5,H18-O1-N2-C3 1°; N2-C3-C4-N5 -1°; N7-C8-N9-C10 83°; N9-C10-C12-N13 -168°; hydrogen bond O1-H···N5 1.76 Å,2.79

-----

## (MgF2)3 clusters (from a machine-learned potential, ±0.05 eV), calculated

isomer: A, B, C, D, E, F, G
shape: long, flattened, long, flat, compact, compact, long
+++

defamation of character

One service we offer is assistance with defamation of character claims. These can be interesting – on the one hand, we live in a free country. On the other hand, people shouldn’t do a lot of damage to each other’s lives by spreading false things about them. Taking a step back, what is defamation of […]

What are Breach of Construction Agreement Claims?

breach of construction

We offer assistance with breach of construction agreement claims. This article goes into commonly asked questions surrounding these claims. What is a Breach of a Construction Contract? First, let’s talk about what it means if there is a breach of contract. Just like it sounds, this is what happens when one party doesn’t hold up […]

Next comes a table of results. The piece continues afterwards.
'''
**Torsional energies, computed (gas phase, the rest relaxed at each angle, atoms numbered as in the SMILES, hydrogens last, from a machine-learned potential, ±0.1 kcal/mol)**

C#CC[C@@H]1NC(=O)[C@@H]1[SiH3]:

{"c2_c3_c4_n5_angle_degrees": 0, "torsional_energy_kcal_per_mol": 4.4}
{"c2_c3_c4_n5_angle_degrees": 60, "torsional_energy_kcal_per_mol": 1.9}
{"c2_c3_c4_n5_angle_degrees": 120, "torsional_energy_kcal_per_mol": 6.5}
{"c2_c3_c4_n5_angle_degrees": 180, "torsional_energy_kcal_per_mol": 0.5}
{"c2_c3_c4_n5_angle_degrees": 240, "torsional_energy_kcal_per_mol": 4.0}
{"c2_c3_c4_n5_angle_degrees": 300, "torsional_energy_kcal_per_mol": 0.0}

C#CCSC:

{"c2_c3_s4_c5_angle_degrees": 0, "torsional_energy_kcal_per_mol": 3.1}
{"c2_c3_s4_c5_angle_degrees": 60, "torsional_energy_kcal_per_mol": 0.0}
{"c2_c3_s4_c5_angle_degrees": 120, "torsional_energy_kcal_per_mol": 3.1}
{"c2_c3_s4_c5_angle_degrees": 180, "torsional_energy_kcal_per_mol": 1.3}
{"c2_c3_s4_c5_angle_degrees": 240, "torsional_energy_kcal_per_mol": 3.1}
{"c2_c3_s4_c5_angle_degrees": 300, "torsional_energy_kcal_per_mol": 0.0}
'''

What Are Unreasonable Support Demands?

Every so often, we have a client come to us that is in need of a good defense lawyer to assist them with unreasonable support demands from their ex. We help our clients reach more reasonable demands that both parties can agree to. What qualifies as an unreasonable support demand? Here are a few examples […]